**Exercise**
Copy the lines further on exactly.

**Given**
'''
# Na3TSiCO7 in P2_1/m (No. 11): T = V, Cr, Fe and Cu (computed, from a machine-learned potential, ±3 kJ/mol per atom)

| compound | a (Å) | b (Å) | c (Å) | β (°) | T–O distance (Å) | formation energy (kJ/mol) |
| --- | --- | --- | --- | --- | --- | --- |
| Na3VSiCO7 | 5.183 | 6.545 | 8.790 | 92.4 | 1.92 | −2992 |
| Na3CrSiCO7 | 5.155 | 6.520 | 8.759 | 92.0 | 1.91 | −2936 |
| Na3FeSiCO7 | 5.146 | 6.507 | 8.859 | 90.7 | 1.91 | −2796 |
| Na3CuSiCO7 | 5.083 | 6.458 | 8.826 | 91.4 | 1.90 | −2419 |

* * *

# Na3XCPO7 in P2_1/m (No. 11): X = V, Mn, Fe, Co, Ni and Zn (±0.03 eV per atom)

- Na3VCPO7: a 5.129 Å, b 6.682 Å, c 8.847 Å, β 91.2 °, volume per formula unit 151.6 Å³, X–O distance 2.10 Å, formation energy from the elements -29.61 eV per formula unit
- Na3MnCPO7: a 5.105 Å, b 6.710 Å, c 8.923 Å, β 90.2 °, volume per formula unit 152.8 Å³, X–O distance 2.09 Å, formation energy from the elements -29.79 eV per formula unit
- Na3FeCPO7: a 5.113 Å, b 6.562 Å, c 8.914 Å, β 90.7 °, volume per formula unit 149.5 Å³, X–O distance 2.07 Å, formation energy from the elements -28.31 eV per formula unit
- Na3CoCPO7: a 5.099 Å, b 6.590 Å, c 8.830 Å, β 90.7 °, volume per formula unit 148.3 Å³, X–O distance 2.04 Å, formation energy from the elements -27.92 eV per formula unit
- Na3NiCPO7: a 5.084 Å, b 6.551 Å, c 8.778 Å, β 90.9 °, volume per formula unit 146.2 Å³, X–O distance 2.02 Å, formation energy from the elements -27.84 eV per formula unit
- Na3ZnCPO7: a 5.088 Å, b 6.569 Å, c 8.849 Å, β 90.0 °, volume per formula unit 147.9 Å³, X–O distance 2.00 Å, formation energy from the elements -28.98 eV per formula unit

* * *

Relaxed crystal structures (computed, machine-learned potential, ±1.2 kcal/mol per atom)

### Li2Fe3F8
Space group P-1 (No. 2), 13 atoms in the conventional cell
Cell: a = 5.246 Å, b = 5.612 Å, c = 5.773 Å, α = 73.09 °, β = 89.99 °, γ = 62.47 °
Li ×2 at 0.4516 0.0861 0.2473
Fe ×1 at 0.0000 0.0000 0.0000
Fe ×2 at 0.2385 0.5276 0.6426
F ×2 at 0.5487 0.2284 0.9421
F ×2 at 0.5114 0.2652 0.4600
F ×2 at 0.9335 0.7543 0.3189
F ×2 at 0.9583 0.7664 0.8137
Volume 142.4 Å³ per formula unit, formation energy -799 kcal/mol

### PtSn4
Space group Ccce (No. 68), 20 atoms in the conventional cell, origin choice 2
Cell: a = 6.386 Å, b = 11.297 Å, c = 6.358 Å
Sn ×16 at 0.6661 0.8773 0.9159
Pt ×4 at 0.0000 0.7500 0.7500
Volume 114.7 Å³ per formula unit, formation energy -34 kcal/mol

### MgTbZn2
Space group Fm-3m (No. 225), 16 atoms in the conventional cell
Cell: a = 6.793 Å
Tb ×4 at 0.5000 0.5000 0.0000
Mg ×4 at 0.0000 0.0000 0.5000
Zn ×8 at 0.7500 0.7500 0.2500
Volume 78.4 Å³ per formula unit, formation energy -30 kcal/mol
'''

**Solution**
# Na3TSiCO7 in P2_1/m (No. 11): T = V, Cr, Fe and Cu (computed, from a machine-learned potential, ±3 kJ/mol per atom)

| compound | a (Å) | b (Å) | c (Å) | β (°) | T–O distance (Å) | formation energy (kJ/mol) |
| --- | --- | --- | --- | --- | --- | --- |
| Na3VSiCO7 | 5.183 | 6.545 | 8.790 | 92.4 | 1.92 | −2992 |
| Na3CrSiCO7 | 5.155 | 6.520 | 8.759 | 92.0 | 1.91 | −2936 |
| Na3FeSiCO7 | 5.146 | 6.507 | 8.859 | 90.7 | 1.91 | −2796 |
| Na3CuSiCO7 | 5.083 | 6.458 | 8.826 | 91.4 | 1.90 | −2419 |

* * *

# Na3XCPO7 in P2_1/m (No. 11): X = V, Mn, Fe, Co, Ni and Zn (±0.03 eV per atom)

- Na3VCPO7: a 5.129 Å, b 6.682 Å, c 8.847 Å, β 91.2 °, volume per formula unit 151.6 Å³, X–O distance 2.10 Å, formation energy from the elements -29.61 eV per formula unit
- Na3MnCPO7: a 5.105 Å, b 6.710 Å, c 8.923 Å, β 90.2 °, volume per formula unit 152.8 Å³, X–O distance 2.09 Å, formation energy from the elements -29.79 eV per formula unit
- Na3FeCPO7: a 5.113 Å, b 6.562 Å, c 8.914 Å, β 90.7 °, volume per formula unit 149.5 Å³, X–O distance 2.07 Å, formation energy from the elements -28.31 eV per formula unit
- Na3CoCPO7: a 5.099 Å, b 6.590 Å, c 8.830 Å, β 90.7 °, volume per formula unit 148.3 Å³, X–O distance 2.04 Å, formation energy from the elements -27.92 eV per formula unit
- Na3NiCPO7: a 5.084 Å, b 6.551 Å, c 8.778 Å, β 90.9 °, volume per formula unit 146.2 Å³, X–O distance 2.02 Å, formation energy from the elements -27.84 eV per formula unit
- Na3ZnCPO7: a 5.088 Å, b 6.569 Å, c 8.849 Å, β 90.0 °, volume per formula unit 147.9 Å³, X–O distance 2.00 Å, formation energy from the elements -28.98 eV per formula unit

* * *

Relaxed crystal structures (computed, machine-learned potential, ±1.2 kcal/mol per atom)

### Li2Fe3F8
Space group P-1 (No. 2), 13 atoms in the conventional cell
Cell: a = 5.246 Å, b = 5.612 Å, c = 5.773 Å, α = 73.09 °, β = 89.99 °, γ = 62.47 °
Li ×2 at 0.4516 0.0861 0.2473
Fe ×1 at 0.0000 0.0000 0.0000
Fe ×2 at 0.2385 0.5276 0.6426
F ×2 at 0.5487 0.2284 0.9421
F ×2 at 0.5114 0.2652 0.4600
F ×2 at 0.9335 0.7543 0.3189
F ×2 at 0.9583 0.7664 0.8137
Volume 142.4 Å³ per formula unit, formation energy -799 kcal/mol

### PtSn4
Space group Ccce (No. 68), 20 atoms in the conventional cell, origin choice 2
Cell: a = 6.386 Å, b = 11.297 Å, c = 6.358 Å
Sn ×16 at 0.6661 0.8773 0.9159
Pt ×4 at 0.0000 0.7500 0.7500
Volume 114.7 Å³ per formula unit, formation energy -34 kcal/mol

### MgTbZn2
Space group Fm-3m (No. 225), 16 atoms in the conventional cell
Cell: a = 6.793 Å
Tb ×4 at 0.5000 0.5000 0.0000
Mg ×4 at 0.0000 0.0000 0.5000
Zn ×8 at 0.7500 0.7500 0.2500
Volume 78.4 Å³ per formula unit, formation energy -30 kcal/mol